In recent years, far too many elections have been marred by ballot design flaws in contests where voter error rates exceeded the margin of victory. Based on our review of the ballots from several counties in Georgia, there are a number of challenges in the Senate contests that could cause voters to mark their ballot contrary to their intent. Given their national importance and the likelihood of a close vote, it is critical that election officials, campaigns, and get-out-the vote organizations educate voters to avoid errors.
In the race for the regularly scheduled seat, there are three candidates: incumbent Republican David Perdue, Democrat Jon Ossoff, and Libertarian Shane Hazel. In the special election to replace Sen. Johnny Isakson (R), who resigned last December due to health problems, there are 20 candidates plus a write-in option.
Below we identify four challenges that are of particular concern, followed by suggestions for how to alert voters to these problems and reduce the potential for voter error.
The special Senate contest: Gwinnett County’s paper ballot may invite high numbers of overvotes
The long list of candidates in the special Senate election presents a real design challenge: how can the ballot design clearly show voters the full list of candidates with no confusion about where the contest begins and ends?
While most Georgia counties have been able to fit all the candidates in a single column, Gwinnett County split the contest into two columns, because adding the required Spanish text to the header takes up more space at the top of the first page.
This is one of the biggest design mistakes we have seen since we began reviewing ballots more than a decade ago, because voters interpret the two columns as belonging to different contests and vote once in each column, thereby invalidating their vote.
This is an especially big challenge for voting by mail, because there is no message from a polling place scanner or an electronic marking screen warning that a voter has selected more candidates than allowed.

Overvoting on paper ballots when a contest is broken over two columns happens far too often, as we illustrated in our 2008 report Better Ballots and in our 2012 report Better Design, Better Elections.
For instance, in the 2016 California Senate primary election, where counties had to fit 34 candidates from the same contest onto the ballot, over half the counties listed the Senate candidates in more than one column. In some counties, voters could scan their ballots in the polling place, where machines could alert them of potential errors. In others, all ballots were tabulated at a central location, which provided no such safety net. The multi-column ballot format coupled with the central ballot tabulation produced an overvote rate of 4.9 percent, compared to 0.9 percent in counties with a single column format and central ballot tabulation.
While the lost votes resulting from multiple columns (close to 215,000 lost votes) were a drop in the bucket against totals in California, in a county as populous as Gwinnett and in such a tight race, these lost votes could prove consequential. If the general election is consistent with the primary, where over 350,000 people turned out to vote, and where 50 percent of turnout was by mail, an overvote rate of 4.9 percent could mean more than 8,500 lost votes. Given that turnout is likely to exceed what we saw in the primary and most voters who vote absentee will likely be voting on paper ballots for the first time, we can expect that these numbers could be even higher.

Unrelated to the page above, calculated results:
'''
Interaction energies, computed (isolated molecules, molecules kept rigid in the shapes that they have in contact, zero with the same shapes far apart, ±0.004 eV):

**CS and Nc1ccccc1, S···N**

distance (Å)  energy (eV)
3.19          -0.113
3.39          -0.181
3.59          -0.197
3.79          -0.188
3.99          -0.167
4.29          -0.132
4.59          -0.101
5.09          -0.063
5.59          -0.039
6.59          -0.017
7.59          -0.008
9.59          -0.003

**Nc1ccco1 and C1CCOC1, H···O**

distance (Å)  energy (eV)
1.54          -0.098
1.74          -0.293
1.94          -0.335
2.14          -0.313
2.34          -0.269
2.64          -0.201
2.94          -0.146
3.44          -0.085
3.94          -0.051
4.94          -0.021
5.94          -0.011
7.94          -0.004
'''
The page goes on here.

The regular Senate contest: Paper ballots do not use shading to help voters see contest boundaries
Another design flaw that seems common across counties: a lack of shading to differentiate one contest from another. In all ballots we reviewed, the “Special Election” header is shaded gray, but none of the other office contest titles are, making it more difficult for voters to differentiate between contests and potentially resulting in voters missing contests, especially with only three candidates in the regular Senate contest.
This happened in the 2008 general election in East Saint Louis, Illinois, where a failure to differentiate between contests with proper shading and borders led many voters to overlook the U.S. Senate contest and resulted in a lost-vote rate that was more than double the state average.
The lack of proper shading is particularly worrisome on the Gwinnett ballot, where the regular Senate contest starts much further down the page below the presidential contest, where it is easier to overlook.

This is reminiscent of Florida’s Broward County 2018 general election ballot. In that election, both the contest for senator and representative in the House were positioned below long instructions that went almost all the way down the first column of a 17.5” ballot.
Although the design issues are different, the result — a high number of lost votes due to voters accidentally skipping over the Senate contest — could be similar. Again, the problem is worse in Gwinnett County, where the contest starts 3” lower on the page than in other counties. After making a choice for president, a voter’s eyes could be drawn to the shaded and more prominent “Special Election” header to the right and overlook the other Senate contest.
Electronic machines: Multiple screens for one contest and multiple contests on one screen
Georgians who vote in person will most likely mark their ballots using a ballot marking device rather than pen and paper. It is best practice for touchscreen ballots to only have one contest per screen, with a clearly visible control to allow voters to page down to see all choices. Ballot marking devices have the advantages of preventing overvotes and providing a printed ballot that voters can verify before casting their ballot, but scrolling through a long list can still be difficult, especially for undecided voters.
Multiple screens for one contest
The Atlanta Journal-Constitution reports that the 21-candidate special Senate election was programmed to keep all candidates on a single screen, displaying them in two columns to avoid the need to scroll between the top and bottom of the list.
Unfortunately, the new layout — which is not standard for the system — was apparently not robustly tested before it was delivered to the counties. During pre-election testing, two counties discovered that if a voter flipped back and forth between contests, the second column would sometimes not appear. As a result, all machines need to be reprogrammed.
We don’t know if the fix will be a programming correction or if the state will decide to use the single column layout used for all other contests and display this long contest into more than one screen. But either solution can be a problem for voters.
Assuming the screen is laid out in a single column, candidates at the top of the alphabet may have an advantage, while candidates at the end of the alphabet appear on a second or third screen and therefore might be at a disadvantage if voters don’t realize the they need to scroll to find additional candidate names.
In order to deal with this potential issue, campaigns will want to figure out where their candidate is on the machine interface and remind supporters to use the “scroll down” button or to look for a candidate on the second screen. Election officials should inform campaigns and the public how this contest will appear on the touchscreens as soon as they know.
Multiple contests on one screen
The flip side of the problem of too many candidates for one screen is listing multiple contests on the same screen. This is something we have seen in Georgia before, in contravention of a basic principle of interface usability. ATMs, for example, generally ask one question at a time and proceed to a new screen only after the user has answered the previous question. People are far more likely to miss questions if they are asked to answer more than one at a time.
Although we have not yet seen what electronic ballots in Georgia will look like, multiple contests were placed on a single screen during 2018 midterm election. In particular, some counties displayed candidates for lieutenant governor on the same screen as candidates for other contests, such as governor. Most likely as a result of this, there were far fewer votes for the lieutenant governor contest than others.

[calculated results, not part of this page]
=====
Molecules relaxed and distorted: calculated positions (Å); atoms in the order of the SMILES, hydrogens last

C[S@](=O)[C@@H](O)CC(=O)CC1CCC1

7.439 eV higher:
C1: at (-2.720, -3.600, -0.992)
S2: at (-1.488, -2.317, -1.780)
O3: at (-0.880, -3.086, -3.050)
C4: at (-0.054, -2.813, -0.653)
O5: at (0.462, -3.873, -1.083)
C6: at (0.781, -1.579, -0.751)
C7: at (0.192, -0.002, 0.090)
O8: at (-0.938, -0.164, 0.554)
C9: at (0.970, 1.073, -0.180)
C10: at (0.393, 2.228, 0.624)
C11: at (0.930, 3.587, 0.332)
C12: at (0.469, 3.704, 1.885)
C13: at (0.546, 2.230, 2.020)
H14: at (-2.149, -4.505, -0.989)
H15: at (-3.241, -3.204, 0.105)
H16: at (-3.491, -3.669, -1.818)
H17: at (-0.195, -2.691, 0.446)
H18: at (0.321, -3.852, -2.091)
H19: at (1.796, -1.653, -0.135)
H20: at (0.899, -1.242, -1.842)
H21: at (1.955, 1.010, 0.167)
H22: at (0.918, 1.471, -1.439)
H23: at (-0.702, 2.523, 0.200)
H24: at (1.978, 3.383, 0.488)
H25: at (0.724, 4.355, -0.236)
H26: at (-0.401, 4.400, 2.019)
H27: at (1.256, 4.336, 2.656)
H28: at (-0.410, 1.752, 2.673)
H29: at (1.365, 1.652, 2.524)

Relaxed:
C1: at (-2.614, -3.555, -0.989)
S2: at (-1.522, -2.377, -1.781)
O3: at (-1.002, -3.045, -3.018)
C4: at (-0.091, -2.618, -0.625)
O5: at (0.539, -3.790, -1.031)
C6: at (0.803, -1.398, -0.723)
C7: at (0.178, -0.175, -0.088)
O8: at (-0.868, -0.252, 0.523)
C9: at (0.921, 1.129, -0.253)
C10: at (0.320, 2.270, 0.530)
C11: at (1.047, 3.633, 0.524)
C12: at (0.632, 3.801, 2.003)
C13: at (0.440, 2.270, 2.069)
H14: at (-2.074, -4.489, -0.847)
H15: at (-2.943, -3.134, -0.040)
H16: at (-3.463, -3.699, -1.653)
H17: at (-0.487, -2.734, 0.381)
H18: at (0.364, -3.858, -1.991)
H19: at (1.747, -1.613, -0.218)
H20: at (1.055, -1.190, -1.767)
H21: at (1.965, 0.968, 0.033)
H22: at (0.940, 1.355, -1.325)
H23: at (-0.726, 2.401, 0.251)
H24: at (2.125, 3.493, 0.437)
H25: at (0.726, 4.383, -0.195)
H26: at (-0.322, 4.319, 2.085)
H27: at (1.346, 4.258, 2.684)
H28: at (-0.394, 1.872, 2.641)
H29: at (1.361, 1.774, 2.384)

C#C/C=N\CO

0.215 eV higher:
C1: at (-1.028, -0.990, 2.084)
C2: at (-0.079, -0.623, 1.497)
C3: at (1.075, -0.136, 0.777)
N4: at (1.038, 0.259, -0.462)
C5: at (-0.208, 0.432, -1.126)
O6: at (-0.016, 0.563, -2.476)
H7: at (-1.924, -1.316, 2.625)
H8: at (2.046, -0.273, 1.257)
H9: at (-0.696, 1.371, -0.700)
H10: at (-0.882, -0.390, -0.903)
H11: at (0.775, 1.122, -2.612)

Relaxed:
C1: at (-1.065, -0.998, 2.096)
C2: at (-0.092, -0.627, 1.483)
C3: at (1.065, -0.181, 0.759)
N4: at (1.056, 0.314, -0.416)
C5: at (-0.215, 0.459, -1.094)
O6: at (-0.015, 0.540, -2.478)
H7: at (-1.921, -1.324, 2.632)
H8: at (2.021, -0.272, 1.265)
H9: at (-0.696, 1.363, -0.704)
H10: at (-0.876, -0.391, -0.922)
H11: at (0.739, 1.115, -2.620)

C#CCC(=O)OC(=O)CS(C)(=O)=O

Relaxed:
C1: at (0.899, 2.282, -0.703)
C2: at (1.355, 1.354, -1.320)
C3: at (1.843, 0.213, -2.080)
C4: at (0.750, -0.744, -2.510)
O5: at (0.708, -1.292, -3.561)
O6: at (-0.326, -0.935, -1.627)
C7: at (-0.093, -1.147, -0.313)
O8: at (0.994, -1.315, 0.170)
C9: at (-1.379, -1.218, 0.464)
S10: at (-1.685, 0.224, 1.488)
C11: at (-0.271, 0.325, 2.534)
O12: at (-1.708, 1.374, 0.639)
O13: at (-2.823, -0.110, 2.287)
H14: at (0.471, 3.093, -0.166)
H15: at (2.337, 0.529, -2.995)
H16: at (2.557, -0.358, -1.485)
H17: at (-2.248, -1.272, -0.185)
H18: at (-1.347, -2.075, 1.134)
H19: at (-0.473, 1.162, 3.197)
H20: at (-0.180, -0.596, 3.102)
H21: at (0.613, 0.510, 1.931)

7.817 eV higher:
C1: at (0.955, 2.337, -0.812)
C2: at (1.322, 1.410, -1.270)
C3: at (1.896, 0.235, -2.134)
=====

Voter education is critical to saving votes
Absentee ballots have gone out to voters and electronic ballot layouts are almost set for voting machines. Although it may be too late to make any changes to the ballots, effective voter education can help reduce errors.
We have seen it work before. In 2008, North Carolina engaged in a massive voter education effort to combat a confusing straight party ticket rule that had historically led to many lost votes for president. Poll workers were trained to give voters verbal instructions about the straight ticket option and included with each ballot a special slip of paper that detailed the same information. These efforts contributed to a substantial decrease in the residual vote rate for the presidential contest, from 2.2 percent rate in 2004 to 1.0 percent in 2008.
Voter education from both election officials, campaigns, and get-out-the-vote groups will be critical to avoid lost votes in Georgia in 2020.
For mail voting, voter education includes:
- Highlighting for voters that there are two Senate contests, one that will be in the lower left-hand corner, just below the presidential contest, and one “special election” that will start in the second column.
- In Gwinnett County, voter education that shows the ballot layout so that voters are aware of the large list of candidates and understand to only fill out one oval in the Special Election, even though the contest is broken into two columns.
For in-person voting, signage at polling place should include:
- Which contests will share a screen
- Which contests (if any) will require them to use the scroll-down button to see all the candidates
- Reminders to voters to review their selections on-screen and check their paper ballot carefully to be sure they have voted in every contest they intended to vote in.
Finally, everyone, no matter how they’re voting, should be reminded that there are two Senate contests and that they should check their ballot for errors before returning it by mail or casting it a polling place.